Material.
<<<
Relaxed crystal structures (calculated, ±0.05 eV per atom)

### HNS2Cl2O4
Space group P2_1/c (No. 14), 40 atoms in the conventional cell
Cell: a = 7.678 Å, b = 9.875 Å, c = 9.145 Å, β = 110.92 °
H ×4 at 0.8605 0.7239 0.6415; neighbours 1 N at 1.02 Å
S ×4 at 0.0793 0.6992 0.8898; neighbours 2 O at 1.41 Å, 1 N at 1.65 Å, 1 Cl at 2.00 Å
S ×4 at 0.6837 0.7651 0.7907; neighbours 2 O at 1.41 Å, 1 N at 1.63 Å, 1 Cl at 1.98 Å
N ×4 at 0.8751 0.7356 0.7565; neighbours 1 H at 1.02 Å, 2 S at 1.63 Å
Cl ×4 at 0.2030 0.8802 0.9330; neighbours 1 S at 2.00 Å
Cl ×4 at 0.5985 0.5822 0.8250; neighbours 1 S at 1.98 Å
O ×4 at 0.1738 0.6179 0.8150; neighbours 1 S at 1.41 Å
O ×4 at 0.0498 0.6590 0.0279; neighbours 1 S at 1.42 Å
O ×4 at 0.5538 0.8173 0.6501; neighbours 1 S at 1.41 Å
O ×4 at 0.7310 0.8370 0.9344; neighbours 1 S at 1.42 Å
Volume 161.9 Å³ per formula unit, formation energy -7.66 eV per formula unit

### SnH3N4S4Cl5O
Space group P2_1/c (No. 14), 72 atoms in the conventional cell
Cell: a = 8.905 Å, b = 23.291 Å, c = 6.524 Å, β = 100.36 °
Sn ×4 at 0.2427 0.6397 0.5355; neighbours 1 O at 2.19 Å, 5 Cl at 2.37–2.44 Å
H ×4 at 0.5110 0.6032 0.9216; neighbours 1 N at 1.02 Å
H ×4 at 0.3244 0.7137 0.2407; neighbours 1 O at 0.98 Å
H ×4 at 0.2617 0.6570 0.1220; neighbours 1 O at 0.98 Å
S ×4 at 0.6700 0.6524 0.1878; neighbours 2 N at 1.59–1.66 Å
S ×4 at 0.8362 0.6792 0.8490; neighbours 2 N at 1.55–1.58 Å
S ×4 at 0.8265 0.5568 0.7294; neighbours 2 N at 1.54–1.58 Å
S ×4 at 0.6767 0.5329 0.0862; neighbours 2 N at 1.60–1.66 Å
N ×4 at 0.5904 0.5964 0.0527; neighbours 1 H at 1.02 Å, 2 S at 1.66 Å
N ×4 at 0.7797 0.6853 0.0591; neighbours 2 S at 1.55–1.59 Å
N ×4 at 0.7939 0.6234 0.7138; neighbours 2 S at 1.58 Å
N ×4 at 0.7773 0.5230 0.9098; neighbours 2 S at 1.54–1.60 Å
Cl ×4 at 0.0526 0.5829 0.3254; neighbours 1 Sn at 2.38 Å
Cl ×4 at 0.0734 0.7187 0.5194; neighbours 1 Sn at 2.37 Å
Cl ×4 at 0.4434 0.7020 0.7190; neighbours 1 Sn at 2.44 Å
Cl ×4 at 0.4324 0.5669 0.5334; neighbours 1 Sn at 2.40 Å
Cl ×4 at 0.1857 0.6030 0.8593; neighbours 1 Sn at 2.42 Å
O ×4 at 0.3157 0.6722 0.2547; neighbours 2 H at 0.98 Å, 1 Sn at 2.19 Å
Volume 332.8 Å³ per formula unit, formation energy -5.51 eV per formula unit

### ZnH12N4Cl4O3
Space group Pnma (No. 62), 96 atoms in the conventional cell
Cell: a = 9.142 Å, b = 9.977 Å, c = 12.119 Å
Zn ×4 at 0.6759 0.7500 0.0895; neighbours 4 Cl at 2.26–2.29 Å
H ×4 at 0.6115 0.7500 0.6169; neighbours 1 N at 1.03 Å
H ×8 at 0.5521 0.5639 0.8192; neighbours 1 N at 1.02 Å
H ×8 at 0.6028 0.0701 0.7486; neighbours 1 N at 1.02 Å
H ×8 at 0.5174 0.8329 0.5194; neighbours 1 N at 1.02 Å
H ×8 at 0.6123 0.0736 0.8862; neighbours 1 N at 1.02 Å
H ×4 at 0.6696 0.7500 0.4860; neighbours 1 N at 1.02 Å
H ×8 at 0.7280 0.5232 0.8124; neighbours 1 N at 1.03 Å
N ×4 at 0.5798 0.7500 0.5356; neighbours 4 H at 1.02 Å
N ×8 at 0.6238 0.0148 0.8177; neighbours 4 H at 1.02 Å
N ×4 at 0.6722 0.2500 0.2728; neighbours 3 O at 1.25 Å
Cl ×4 at 0.5405 0.2500 0.0061; neighbours 1 Zn at 2.29 Å
Cl ×4 at 0.6182 0.7500 0.2725; neighbours 1 Zn at 2.28 Å
Cl ×8 at 0.6952 0.0624 0.5504; neighbours 1 Zn at 2.26 Å
O ×8 at 0.6062 0.1411 0.2842; neighbours 1 N at 1.25 Å
O ×4 at 0.6936 0.7500 0.7531; neighbours 1 N at 1.25 Å
Volume 276.3 Å³ per formula unit, formation energy -17.02 eV per formula unit

---

Relaxed crystal structures (±1.2 kcal/mol per atom)

### H8PN4Cl
Space group Pbcn (No. 60), 56 atoms in the conventional cell
Cell: a = 4.584 Å, b = 16.170 Å, c = 7.584 Å
>>>

Request.
Copy the lines before this from the one with "0.2407; neighbours" on.

Reply.
H ×4 at 0.3244 0.7137 0.2407; neighbours 1 O at 0.98 Å
H ×4 at 0.2617 0.6570 0.1220; neighbours 1 O at 0.98 Å
S ×4 at 0.6700 0.6524 0.1878; neighbours 2 N at 1.59–1.66 Å
S ×4 at 0.8362 0.6792 0.8490; neighbours 2 N at 1.55–1.58 Å
S ×4 at 0.8265 0.5568 0.7294; neighbours 2 N at 1.54–1.58 Å
S ×4 at 0.6767 0.5329 0.0862; neighbours 2 N at 1.60–1.66 Å
N ×4 at 0.5904 0.5964 0.0527; neighbours 1 H at 1.02 Å, 2 S at 1.66 Å
N ×4 at 0.7797 0.6853 0.0591; neighbours 2 S at 1.55–1.59 Å
N ×4 at 0.7939 0.6234 0.7138; neighbours 2 S at 1.58 Å
N ×4 at 0.7773 0.5230 0.9098; neighbours 2 S at 1.54–1.60 Å
Cl ×4 at 0.0526 0.5829 0.3254; neighbours 1 Sn at 2.38 Å
Cl ×4 at 0.0734 0.7187 0.5194; neighbours 1 Sn at 2.37 Å
Cl ×4 at 0.4434 0.7020 0.7190; neighbours 1 Sn at 2.44 Å
Cl ×4 at 0.4324 0.5669 0.5334; neighbours 1 Sn at 2.40 Å
Cl ×4 at 0.1857 0.6030 0.8593; neighbours 1 Sn at 2.42 Å
O ×4 at 0.3157 0.6722 0.2547; neighbours 2 H at 0.98 Å, 1 Sn at 2.19 Å
Volume 332.8 Å³ per formula unit, formation energy -5.51 eV per formula unit

### ZnH12N4Cl4O3
Space group Pnma (No. 62), 96 atoms in the conventional cell
Cell: a = 9.142 Å, b = 9.977 Å, c = 12.119 Å
Zn ×4 at 0.6759 0.7500 0.0895; neighbours 4 Cl at 2.26–2.29 Å
H ×4 at 0.6115 0.7500 0.6169; neighbours 1 N at 1.03 Å
H ×8 at 0.5521 0.5639 0.8192; neighbours 1 N at 1.02 Å
H ×8 at 0.6028 0.0701 0.7486; neighbours 1 N at 1.02 Å
H ×8 at 0.5174 0.8329 0.5194; neighbours 1 N at 1.02 Å
H ×8 at 0.6123 0.0736 0.8862; neighbours 1 N at 1.02 Å
H ×4 at 0.6696 0.7500 0.4860; neighbours 1 N at 1.02 Å
H ×8 at 0.7280 0.5232 0.8124; neighbours 1 N at 1.03 Å
N ×4 at 0.5798 0.7500 0.5356; neighbours 4 H at 1.02 Å
N ×8 at 0.6238 0.0148 0.8177; neighbours 4 H at 1.02 Å
N ×4 at 0.6722 0.2500 0.2728; neighbours 3 O at 1.25 Å
Cl ×4 at 0.5405 0.2500 0.0061; neighbours 1 Zn at 2.29 Å
Cl ×4 at 0.6182 0.7500 0.2725; neighbours 1 Zn at 2.28 Å
Cl ×8 at 0.6952 0.0624 0.5504; neighbours 1 Zn at 2.26 Å
O ×8 at 0.6062 0.1411 0.2842; neighbours 1 N at 1.25 Å
O ×4 at 0.6936 0.7500 0.7531; neighbours 1 N at 1.25 Å
Volume 276.3 Å³ per formula unit, formation energy -17.02 eV per formula unit

---

Relaxed crystal structures (±1.2 kcal/mol per atom)

### H8PN4Cl
Space group Pbcn (No. 60), 56 atoms in the conventional cell
Cell: a = 4.584 Å, b = 16.170 Å, c = 7.584 Å